Free for Global Tourists! Some Can Go in Without Masks!

Source: HangzhouTube, China Daily

Good morning

With the outbreak under control, many scenic spots across China have resumed operation. On March 18, Qiandao Lake in Zhejiang Province announced that from that day to May 1, global tourists can visit scenic spots there free of charge. 

In addition, from March 18 to March 31, a number of catering businesses in Qiandao Lake launched preferential activities, where a bowl scallion oil noodles costs 0.4 yuan.

In addition, in the outdoor areas with low tourist flow, open space and good ventilation, ordinary tourists are suggested not wear masks. 

Location: Chun'an County, Hangzhou City, Zhejiang Province. 

Qiandao Lake is 317km and 129km from Shanghai and Hangzhou respectively in the east and 149km from Huangshan in the west. 

Tel: 400-8811-988.

One new imported case of COVID-19 reported

On March 19, one new imported case of COVID-19 was reported in Wenzhou. Two more patients have been cured and discharged from hospital.


As of 12AM on March 19, a total of 1234 cases have been reported in Zhejiang, including 17 imported cases from overseas. 

## RYIr2, R = Nd, Pm, Sm, Gd and Ho, space group Fm-3m (No. 225) (computed, from a machine-learned potential, ±0.05 eV/atom)

- NdYIr2: a 6.889 Å, R–Ir distance 2.98 Å, formation energy -0.652 eV/atom
- PmYIr2: a 6.871 Å, R–Ir distance 2.98 Å, formation energy -0.672 eV/atom
- SmYIr2: a 6.853 Å, R–Ir distance 2.97 Å, formation energy -0.688 eV/atom
- GdYIr2: a 6.832 Å, R–Ir distance 2.96 Å, formation energy -0.706 eV/atom
- HoYIr2: a 6.777 Å, R–Ir distance 2.93 Å, formation energy -0.792 eV/atom

* * *

## Ge19X4Br4, X = P, As and Sb, space group P-43n (No. 218) (±0.03 eV per atom)

{"compound": "Ge19P4Br4", "a (Å)": "10.376", "volume per formula unit (Å³)": "558.6", "X–Ge distance (Å)": "2.36", "formation energy (eV per formula unit)": "-6.19"}
{"compound": "Ge19As4Br4", "a (Å)": "10.500", "volume per formula unit (Å³)": "578.8", "X–Ge distance (Å)": "2.43", "formation energy (eV per formula unit)": "-5.92"}
{"compound": "Ge19Sb4Br4", "a (Å)": "10.743", "volume per formula unit (Å³)": "619.8", "X–Ge distance (Å)": "2.59", "formation energy (eV per formula unit)": "-4.38"}

As of present, one patient has died, and a total of 1219 patients have been cured and discharged from hospital.

China's aviation authority to cap inbound flights

China civil aviation authorities will cap the number of inbound flights to the country in a bid to tighten the control of imported cases of novel coronavirus.


According to a notice issued by the Civil Aviation Administration of China on Friday, all Chinese and overseas airlines will be required to maintain their current level of international flights or cut them back, based on this week's flight plans for March 16 to March 22.


It also requires airlines that have approval for flight plans, to make advance applications to the administration's operations and monitoring center.


This week's flight plan shows that 2,072 inbound round trips are expected to be made from 52 countries, with 1,165 passenger flights and 907 cargo trips.


Next week, the country's airports will handle 2,003 inbound round trips, including 1,073 passenger flights, the administration said.

Zhejiang medical workers stick to post in Wuhan


On Tuesday, medical assistance teams started leaving Hubei Province on as the epidemic outbreak in the hard-hit province has been subdued; meanwhile, the fifth group of medical workers from Zhejiang Province stick to their posts and continue to take care of patients in Wuhan.

Jack Ma and Alibaba donate medical supplies to Southeast Asian countries

The Jack Ma Foundation and Alibaba Foundation on Thursday announced that they will donate medical supplies to four Southeast Asian countries.


Anti-coronavirus supplies including 2 million face masks, 150,000 test kits, 20,000 protective suits will be donated to Malaysia, Indonesia, Thailand and the Philippines to aid their fight against the COVID-19.


"We join hands with our Asian neighbors to fight the COVID-19," said Jack Ma Foundation on China's social media platform Weibo when announcing the donation to the four countries. "More help to other Asian nations is on the way."


The two foundations previously donated a large number of medical supplies to European, Asian, African and Middle East countries.


Donations from Yiwu to Spain shipped free

A batch of medical materials, including 100,000 medical masks, thermometers and protective suits, will be transported to Spain via the Yiwu-Xinjiang-Europe cargo line on Saturday.


The materials were donated by YXE Trading Service Group, the operator of the cargo line.


The Yiwu-Xinjiang-Europe train service, which made its maiden journey from Yiwu, Zhejiang province, to Madrid, Spain, in 2014, makes weekly runs. All donations to Spain to fight the pandemic will be transported free, the company said on Monday.


As of Friday, Spain has reported 20,410 confirmed cases of COVID-19, becoming the second-most severely hit country in Europe, after Italy.


Poetic moments in China's aid in pandemic fight

China has been offering helping hands to other countries in the global fight against the novel coronavirus pneumonia outbreak, sometimes in a quite poetic way.

Here are some of the touching poems sent along with Chinese donations to epidemic-hit areas.

For Expats in Zhejiang

